By Colorado Review Editorial Assistant Luke Eldredge

One of the most common pieces of advice given to writers is to write every day. This advice is so common that it has largely been accepted as a given: To become a writer and to produce a work of writing, one must write every day. On the surface this makes complete sense. If writing is a craft, the only way to become better is to practice that craft. Like carving a sculpture from marble, the writer must chip, chip, chip away at the unrelenting white page. This recommendation feels so obvious that it produces an atmosphere of guilt for those who do not adhere to it. If I am not writing every day, I am not a legitimate writer.

Pasted in at this point: a table of results
=====
Computed geometry (isolated molecules, Å, at the energy minimum)

27
C7H16N2S2
H 1.6368 2.2553 -1.2040
H -1.9984 -1.1781 0.2571
C 1.7839 -3.1880 0.8292
S 0.6070 -1.9327 1.3634
H 1.7916 0.0275 -0.3076
H 0.8100 1.4342 0.8156
H -3.2503 0.5515 1.0700
N -0.3374 2.3878 -0.6445
C -1.2019 0.6581 0.9601
C 0.0590 -1.2950 -0.2496
H -0.2273 -2.1661 -0.8442
H 0.5250 2.7356 -2.4862
H -2.6412 1.9296 1.6812
H -0.3807 2.5533 1.4319
H -0.9487 0.2537 1.9486
N -2.5408 1.2591 0.9295
H 1.8904 -1.3568 -1.3716
H 2.1033 -3.7162 1.7241
C -1.2165 -0.4797 -0.0518
C 0.6490 2.0771 -1.6278
H 2.6562 -2.7476 0.3533
S 0.7224 0.4075 -2.4095
C 1.2117 -0.5979 -0.9851
H 1.3076 -3.8958 0.1528
H -1.2867 2.3189 -0.9839
C -0.2112 1.7836 0.6712
H -1.5128 -0.0791 -1.0224
SMILES: CS[C@@H]1CSCNC[C@@H](N)C1

27
C7H16N2S2
H 0.1581 1.1534 -3.2877
H -1.3642 -0.3896 -3.7232
C -0.8229 -0.5346 -2.7895
S 0.2972 -1.4228 2.0187
H -1.4590 1.0974 -0.1559
C -1.0712 -1.6575 -0.2505
S -2.0964 -1.1014 -1.6315
C 0.6607 1.2486 -0.1485
H -1.5524 -2.5488 0.1504
H 2.6138 1.5803 0.3602
H 0.8235 -0.7294 4.2075
N -0.1483 0.6944 -2.4444
H 1.9983 0.2053 0.9964
C -0.6442 0.8119 0.5130
H 0.5153 2.3091 -0.3727
H 1.8473 1.0370 -1.9035
H -0.1305 -1.3748 -2.9219
H -0.1076 -1.9743 -0.6513
C 0.9505 0.5690 -1.4899
C -0.9084 -0.6472 0.8929
N 1.7875 1.1727 0.7799
H -0.8017 -0.1843 3.7646
H 0.6383 0.6802 3.1439
C 0.2240 -0.2875 3.4150
H -0.7543 1.4141 1.4161
H -1.8584 -0.6380 1.4345
H 1.2052 -0.4831 -1.3223
SMILES: CS[C@@H]1CSCNC[C@H](N)C1

41
C17H19N3OS
H -1.5389 -2.5231 0.0589
H -2.7674 -2.4729 -1.1930
C 3.3900 1.7000 0.4318
C -2.3717 -0.3676 1.3679
O 2.3016 2.2673 1.1446
C -4.0431 1.3966 1.2856
H 3.8367 2.5008 -0.1552
H 0.3286 0.7015 -2.9036
H -2.6617 1.5454 3.8963
C 4.7225 -0.9174 -1.5099
C 1.9032 1.2074 -1.5346
H 1.4644 -1.9558 -0.5822
C 2.7987 0.5918 -0.4456
H -4.0931 -0.2850 -1.4984
C -1.0084 -1.3349 -1.6781
N -1.4165 -0.8786 2.2345
C 0.9300 -1.1477 -0.0692
H 5.4908 -1.5169 -1.9315
C -3.7548 -0.0259 -0.5018
C -2.7305 -0.7657 0.0761
N -4.3971 1.0156 0.0644
C -2.0291 -1.8697 -0.6624
H 4.1296 1.2803 1.1202
H 0.3348 -1.5990 0.7230
C -3.0329 0.7173 1.9571
C 0.0515 -0.4191 -1.0779
H 1.4997 -0.5894 -2.6633
H -0.5236 -2.1819 -2.1732
H 2.6738 -0.8493 1.1469
C 1.9800 -0.2449 0.5634
N -2.4522 0.8539 3.2010
H -0.8931 -0.2248 4.1777
H -1.5459 -0.7816 -2.4532
C 0.9407 0.2006 -2.1508
H 2.5478 1.6495 -2.2954
H -0.4589 0.3991 -0.5585
S 1.2866 1.0275 1.6785
C -1.5041 -0.1206 3.2965
C 3.8506 -0.2350 -1.0315
H -4.5694 2.2374 1.7194
H 1.3309 2.0149 -1.0745
SMILES: C#C[C@@]12CC[C@@H](CCc3cncc4[nH]cnc34)C[C@@H]1SOC2

41
C17H19N3OS
N 2.6756 -1.6392 -0.0612
C 2.9946 1.2567 2.0569
C -2.2871 0.7267 -3.7927
C -2.5697 0.9230 -0.3111
N 1.9755 1.1712 2.9042
C 0.1512 -1.9706 1.7985
H -0.7544 -1.2678 -2.0597
H -2.6169 0.5295 -4.7824
C -1.2398 -1.4297 1.4158
H -1.5460 3.4092 -1.7479
C -1.4568 1.2593 -1.3095
H -3.6103 -0.8196 0.4218
H -3.2729 -0.8418 -1.3004
H 4.3004 -1.4297 -1.4002
C 1.2058 -0.8968 1.8572
H 4.8413 0.7024 -0.1738
C 3.1755 0.2725 1.0937
C -1.8918 0.9558 -2.6770
H -2.0013 -2.0168 1.9333
H 0.0823 -2.4274 2.7871
H -2.2499 1.2521 0.6804
H -3.4795 1.4700 -0.5610
H -1.3316 -0.4153 1.8100
H 0.4386 -1.6162 -0.8184
H -1.8628 -2.4861 -0.3256
H 0.4649 -2.7555 1.1099
H 0.3194 0.1217 3.5154
C -0.2244 0.4384 -0.8959
H -0.0321 0.6790 0.1522
S 1.1013 1.1689 -1.8723
C -0.9010 2.6797 -1.2636
C -1.6034 -1.4529 -0.0787
C -2.8501 -0.5866 -0.3269
H -0.7229 2.9653 -0.2216
O 0.3266 2.6750 -1.9929
C -0.4655 -1.0487 -1.0298
N 4.1017 0.0800 0.0928
=====
Back to the piece.

The more I listen to writers, and especially poets, talk to one another, the more this advice becomes suspect. Rachel Zucker, author of ten books of poetry and prose, has repeatedly stated on her illuminating podcast, Commonplace: Conversations with Poets (and Other People), that she does not write every day. In fact, someone as prolific as she is will take years between poetic projects. Other poets on Zucker’s podcast, including Juliana Spahr and Victoria Chang, have confessed that they also do not write each day. The confession is usually accompanied by a comment to the effect of “I know daily writing works for some people, but it doesn’t work for me.” It is a confession because the cultural atmosphere says that it should work for all serious writers.

=====
# Isomers (calculated, isolated molecules, 298.15 K)

## C10H11NO5S (±0.012 eV)

isomer: ΔH relative to the lowest isomer listed (eV)
C[S@@](=O)[C@@H](O)C(=O)Cc1ccc([N+](=O)[O-])cc1: 0.000
C[S@@](=O)[C@H](O)C(=O)Cc1ccc([N+](=O)[O-])cc1: 0.010

## C14H16ClN3O5S (±0.04 eV)

NC(=O)[C@@H]1CC[C@H](N(/C=N/OC=O)C(=O)c2csc(CCCl)c2)O1: 0.000
C#C[C@@]1(Cl)CC[C@](C)(C(=C)C(=O)O)C[C@@H](S(=O)(=O)c2nnno2)C1: 3.651

## C7H12O (±0.008 eV)

CC(C)(C)/C=C/C=O: 0.000
CC(C)(C)/C=C\C=O: 0.265

## C5H11NO2 (±0.016 eV)

N[C@@H](C=O)CCCO: 0.000
CO[C@@H]1CCOCN1: 0.366
OCCN1CCCO1: 1.611
CC(C)(C)C[N+](=O)[O-]: 1.828
=====

A primary reason that writing daily may even be bad advice is that the brain, like a muscle, fatigues. Two scientifically proven ways the mind fatigues is through attention and through decision-making. A study published in Proceedings of the National Academy of Sciences of the United States of America in 2011 looked at factors that impacted the likelihood of prisoners being released on parole. It was discovered that the largest influencing factor was the time of day that the prisoner’s case came before a judge. At the beginning of the day, the prisoner had an approximately 65 percent chance of receiving parole. As the day wore on, prisoners’ chances steadily declined and eventually dropped to nearly zero by the end of a ruling session. But the chances for a favorable ruling abruptly returned to 65 percent after a break. The judges were suffering from “decision fatigue.” As the day wore on, each judge gradually lost the ability to make decisions and therefore chose the path of least resistance—denying parole. This study revealed that the critical thinking required to make decisions taxes the resources of the mind, and those resources are not limitless. The study also revealed that taking breaks can replenish those finite resources.

Next comes calculated results. The text continues afterwards.
<<<
**Conformers, computed (gas phase, atoms numbered as in the SMILES, hydrogens last, machine-learned potential, ±0.004 eV)**

O=[N+]([O-])[C@@]12[C@H](CC[C@@H]1F)OC[C@H]1[C@H](OC(F)(F)F)CC[C@@H]12:

{"conformer": "1", "shape": "O1-N2-C4-C5 87°; C12-C13-O14-C15 153°; C13-O14-C15-F16 174°; N2 on C4 axial; C8 on C4 equatorial; C6 on C5 equatorial; C13 on C12 equatorial; C20 on C21 equatorial", "delta_e_ev": 0.000}
{"conformer": "2", "shape": "O1-N2-C4-C5 85°; C12-C13-O14-C15 112°; C13-O14-C15-F16 62°; N2 on C4 axial; C8 on C4 equatorial; C6 on C5 equatorial; C13 on C12 equatorial; C20 on C21 equatorial", "delta_e_ev": 0.006}
{"conformer": "3", "shape": "O1-N2-C4-C5 -156°; C12-C13-O14-C15 68°; C13-O14-C15-F16 163°; N2 on C4 axial; C8 on C4 equatorial; C6 on C5 equatorial; C13 on C12 equatorial; C20 on C21 equatorial", "delta_e_ev": 0.085}
{"conformer": "4", "shape": "O1-N2-C4-C5 86°; C12-C13-O14-C15 -41°; C13-O14-C15-F16 -165°; N2 on C4 axial; C8 on C4 equatorial; C6 on C5 equatorial; C13 on C12 equatorial; C20 on C21 equatorial", "delta_e_ev": 0.127}

CC(=O)N[C@@H]1S[C@@H]([C@@H](NC2CCCCC2)Oc2nnns2)[C@@H]1CN:

{"conformer": "1", "shape": "C1-C2-N4-C5 176°; C2-N4-C5-S6 -107°; S6-C7-C8-N9 176°; C7-C8-N9-C10 -170°; C8-N9-C10-C11 -91°; N9 on C10 equatorial; hydrogen bond N4-H···N24 2.10 Å", "delta_e_ev": 0.000}
{"conformer": "2", "shape": "C1-C2-N4-C5 179°; C2-N4-C5-S6 -111°; S6-C7-C8-N9 176°; C7-C8-N9-C10 -131°; C8-N9-C10-C11 71°; N9 on C10 equatorial; hydrogen bond N4-H···N24 2.12 Å", "delta_e_ev": 0.103}
{"conformer": "3", "shape": "C1-C2-N4-C5 -13°; C2-N4-C5-S6 -101°; S6-C7-C8-N9 -76°; C7-C8-N9-C10 55°; C8-N9-C10-C11 69°; N9 on C10 equatorial", "delta_e_ev": 0.152}
{"conformer": "4", "shape": "C1-C2-N4-C5 178°; C2-N4-C5-S6 -102°; S6-C7-C8-N9 52°; C7-C8-N9-C10 -173°; C8-N9-C10-C11 62°; N9 on C10 equatorial; hydrogen bond N4-H···N24 2.08 Å", "delta_e_ev": 0.170}
{"conformer": "5", "shape": "C1-C2-N4-C5 -13°; C2-N4-C5-S6 -96°; S6-C7-C8-N9 63°; C7-C8-N9-C10 -159°; C8-N9-C10-C11 -66°; N9 on C10 equatorial", "delta_e_ev": 0.262}

CC(=O)N[C@@H]1S[C@@H]([C@H](NC2CCCCC2)Oc2nnns2)[C@H]1CN:

{"conformer": "1", "shape": "C1-C2-N4-C5 177°; C2-N4-C5-S6 -110°; S6-C7-C8-N9 32°; C7-C8-N9-C10 177°; C8-N9-C10-C11 171°; N9 on C10 equatorial", "delta_e_ev": 0.000}
{"conformer": "2", "shape": "C1-C2-N4-C5 -179°; C2-N4-C5-S6 -162°; S6-C7-C8-N9 178°; C7-C8-N9-C10 102°; C8-N9-C10-C11 175°; N9 on C10 equatorial; hydrogen bond N9-H···N24 2.05 Å", "delta_e_ev": 0.173}
{"conformer": "3", "shape": "C1-C2-N4-C5 178°; C2-N4-C5-S6 -118°; S6-C7-C8-N9 45°; C7-C8-N9-C10 168°; C8-N9-C10-C11 73°", "delta_e_ev": 0.323}
{"conformer": "4", "shape": "C1-C2-N4-C5 -180°; C2-N4-C5-S6 -159°; S6-C7-C8-N9 -62°; C7-C8-N9-C10 -52°; C8-N9-C10-C11 171°", "delta_e_ev": 0.334}

CC(=O)N[C@@H]1S[C@H]([C@@H](NC2CCCCC2)Oc2nnns2)[C@@H]1CN:

{"conformer": "1", "shape": "C1-C2-N4-C5 -21°; C2-N4-C5-S6 -83°; S6-C7-C8-N9 -38°; C7-C8-N9-C10 -174°; C8-N9-C10-C11 75°; N9 on C10 equatorial; hydrogen bond N4-H···N9 2.19 Å", "delta_e_ev": 0.000}
{"conformer": "2", "shape": "C1-C2-N4-C5 2°; C2-N4-C5-S6 -78°; S6-C7-C8-N9 -39°; C7-C8-N9-C10 -178°; C8-N9-C10-C11 39°; N9 on C10 equatorial; hydrogen bond N4-H···N24 2.05 Å", "delta_e_ev": 0.210}
{"conformer": "3", "shape": "C1-C2-N4-C5 -179°; C2-N4-C5-S6 -168°; S6-C7-C8-N9 53°; C7-C8-N9-C10 -176°; C8-N9-C10-C11 -164°; N9 on C10 equatorial", "delta_e_ev": 0.221}

C=C[C@@H](C[C@H](C=C)C(C)=O)SC:
>>>

Researchers at the University of Illinois published a study in the scientific journal Cognition in 2011 that studied people’s ability to focus on a task over a period of time. The study demonstrated that extended attention to a single task hinders the performance of that task, but diversions from the task dramatically improved performance. Spending time not working on the task was markedly beneficial to the success of that task. Like decision-making, the mind’s ability to pay attention to a single activity is limited, but taking breaks allows the mind to reset its attention.

Writing is critically dependent on our ability to make decisions and to pay attention to the task at hand. Because our ability to do so is a demonstrably limited resource, writing every day might create the environment in which those critical abilities are taxed to depletion. By taking breaks between writing, our ability to make decisions and to pay attention is replenished. By taking breaks between writing, our writing may improve. The time we spend not writing may be as beneficial to developing the craft of writing as the time we spend practicing it.